Alhamdulillah atas segala nikmat cinta yang dikurniakanNya kepada kita. Astaghfirullah atas segala kesilapan kita menguruskan nikmatNya itu…
Alhamdulillah… akhirnya aku berjaya menamatkan bacaanku selepas lebih seminggu meminjam buku Aku Terima Nikahnya hasil karya Ustaz Hasrizal Abdul Jamil yang daripada seorang temanku. Semoga penulis, keluarga penulis, orang-orang yang terlibat dalam pembikinan buku itu serta temanku itu dirahmati dan diridhoi Allah sentiasa hendaknya. Terima kasih kerana terlalu banyak yang ku pelajari dari buku berwarna biru ini.
Siapa sangka kini aku melangkah sebagai seorang wanita berumur 20 tahun.
Pada ketika umurku 12 tahun, aku pernah berkata kepada diriku…wah..seronoknya kalau jadi orang dewasa. Seronoknya belajar di universiti. Seronoknya boleh pakai bau beraneka gaya dan fesyen…Ya…inilah cita-cita kanak-kanakku.
Wahai Farah Najwa yang berumur 12 tahun, awal mac yang lalu, usiamu telah pun 20 tahun…. Ya...siapa sangka…
Alhamdulillah kerana dipanjangkan umur sehingga hari ini. 20 tahun aku berjalan, berlari, makan, minum, belajar, sakit, sihat, menangis, ketawa di atas bumi Allah ini tanpa sesaat pun Allah lupa untuk memberiku nikmat oksigen, pakaian, makanan, minuman, kehidupan, Islam, kebahagiaan, kebijaksanaan dan sebagainya. Alhamdulillah.
Benarlah. Kasih sayang Allah itu tiada bertepi. Aku rasa peribahasa ‘kacang lupakan kulit’ itu paling applicable kepada kita semua seluruh umat manusia yang sering melupakan Allah yang begitu banyak mencurah kasih sayang kepada kita.
Aku sekali lagi berterima kasih kepada Allah. Sujud syukurku kepada Mu ya Rabb… siapa sangka,siapa tahu, masuk usia 20 tahun ini, Allah membuka lagi pintu nikmatNya kepadaku. Siapa sangka, siapa tahu, mungkin nikmat baiti jannati sudah tidak jauh dari ku. Aku sekadar mampu berdoa, semoga yang terbaik itu cepat berlaku. InshaAllah. Ameen.
Hakikatnya setelah membaca Aku Terima Nikahnya, aku terasa bagai ingin menangis..(memang berkali-kali sebenarnya aku menangis sepanjang pembacaanku). Terbuka mindaku. Benarlah kata-kata Abu Saif. Apabila memperkatakan soal rumahtangga, kurangkan berbicara soal hak yang tidak pernah berkesudahan sebaliknya berbicaralah tentang peranan. Jangan mulakan suatu perhubungan tu dengan ‘apa yang aku akan dapat daripadanya’ sebaliknya mulakan dengan ‘apa yang aku boleh beri kepadanya’…
Aku juga menangis. Menangis semahunya. Kerana menyesali kesilapan-kesilapan silamku dalam mengendalikan nikmat cintaNya…bukan kejahilan.Tidak. Tetapi kesilapan. Aku hanya mampu memandangnya sebagai tarbiyah dari Allah SWT kepadaku agar aku lebih matang hari ini.
Aku tidak suka sebenarnya mengenangkan peristiwa lalu apatah lagi menangisinya. Tetapi kadang-kadang perlu juga agar lebih bermakna sesuatu peristiwa itu dan tidaklah sesuatu itu berlalu dengan sia-sia.
Aku suka mengatakan, dalam hidup ini, kita perlu ‘look forward!’… kalau tidak, kita tidak akan kemana-mana. Beredar di sekitar orbit hidup yang tidak berkembang. Lemas dalam gelombang keresahan, memikirkan pelbagai masalah berulang-ulang kali padahal mudah saja sebenarnya untuk mnyelesaikannya seandainya rasa takut dan risau dengan pelbagai factor sekeliling itu dicabut dari hati. InshaAllah.
Aku Terima Nikahnya turut menyedarkanku akan betapa pentingnya saki baki masa yang masih tinggal untukku luangkan bersama ibu bapa dan keluarga sebelum melebarkan sayap dakwah ke luar Negara disamping menyambung pengajianku dalam bidang perubatan. Siapa pun dan apa pun yang dilakukan oleh ibu bapa dan keluarga kita, tidak ada alasan untuk kita menidakkan hak mereka ke atas kita sekalipun 24 jam kurniaan Allah kepada kita itu seringkali dirampas oleh pelbagai aktiviti2 kehidupan yang tidak pernah peduli penat lelah tubuh kita.
Kadangkala aku terfikir juga. Biasalah…seorang manusia yang belajar sepertiku ini pastilah kadangkala dibelenggu rasa malas.
Malasnye lah nak buka buku hari ni….Malasnye lah nak buat itu…nak buat ini…Penatlah…boleh tak nak rehat jap?Tolong ah...
Ya..inilah ayat-ayat cliché itu. Bila fikir-fikir balik, bagaimana mungkin aku jadi semalas ini? Pernahkah mama atau papaku berkata begini…
Malasnye lah nak pegi kerja hari ni…. Malasnye lah nak masak…Malasnyelah nak hantar kau pegi sekolah… Penatlah…Boleh tak nak rehat jap?Tolong ah…
Tak pernah kan? Mak ayah kita tak pernah pun cakap macam tu kan?
Teruknya aku sebagai anak. Tugas sebagai anak pun tidak terpikul. Runsing jadinya. Apatah lagi tugas sebagai khalifah . Astaghfirullah wa atubu ilaik. Mampukah pula aku nanti untuk membina baiti jannati sendiri seandainya tidak terlaksana tanggungjawab pada ummi dan abiku..(padahal panggil mama dan papa..hehe)
Menyedari hakikat ini, aku bingkas bangun. Owh tak boleh jadi! Aku mendapati aku kini akrab dengan buku dan pen serta helaian-helaian kertas putih berdakwat hitam, kadang-kadang memaksa untuk mendekati mereka namun tak apa, asalkan buat. Berusahalah dengan hati yang gembira menantikan nikmat yang bakal menjelang tiba. InshaAllah.
Aku Terima Nikahnya.
Bukan soal nikahku ya.....
Sekadar 'refresh' pembacaan yang barangkali dapat meng’instill’ keinginan dalam hati orang lain untuk turut membaca santapan rohani yang benar-benar mengenyangkan sanubariku ini. Wallahua’lam.
Aku Terima Nikahnya...
The hardest battle is the battle within you.
IB Final exam is just around the corner. The exam is too close that the stacks of white exam papers can be seen already. Moving closer to May 4th, many of us (supposedly) start cramming themselves in the room, struggling with past year’s papers and all that, sharpening their knowledge and theories, memorizing as many important formula as possible, gazing to midnight stars with hand still holding IB Guide For Biology…Yes, yes… Working hard for one main purpose- to score IB so that I can go overseas. Yes, yes…true, true. Good, good.
Ladies and Gentlemen: this is not the story of mine. Not even a story of a friend of mine. This is just a story I read when I was 8 years old and the story is so significant to me that I remember it until today. This is a story of wisdom and love. It’s just a bedtime story but I believe, this is one of the best tazkirahs for me.
This is a story of a little boy named John. John is a 10-year-old boy with blue eyes and yellow wavy hair. John lives in a village near a beautiful beach at the north of Ireland. However, John is not really a happy boy. He doesn’t have many friends, make it, any friend. No one wants to get close to him. When the teacher brought them to play at the beach, John was left behind and was not even invited to any birthday party of his classmates. Why are they doing such thing to John? What’s wrong with John?
Oh my dear, John is actually a very hot tempered boy. He hates to smile. He hates to talk with others. For him, everyone around him is bad and they never try to understand him. He thinks that he has done no wrong and people should not treat him that way.
One day, there comes an uncle named Peter who once lived in the village. Uncle Peter came back to visit his friends and relatives. Like John, Uncle Peter possesses such a beautiful pair of blue eyes with red cheeks and round puffy face. Everyone loves Uncle Peter. His friends invited him to a lot of birthday parties even though he has left the village for quite a long time. Looking at how people treat Uncle Peter, John felt so angry and frustrated. He now hates Uncle Peter more than anyone else. Uncle Peter knows John dislikes him. He can see from John’s burning eyes.
One day, Uncle Peter came to John’s house and invited him for a walk. Along the walk, Uncle Peter told John a lot of stories about the sailors and army and also the submarines. Those stories, indirectly, strengthen their friendship. John started to feel better. He never knows that to have good friends can actually give him such a happy mood. Eventually, they arrived at Uncle Peter’s house. But John still refused to smile. He gave a hatred look to the old man.
“Come on John. Let’s go inside. Let us see what I got for you inside...” Uncle Peter smiles from ear to ear. His blue eyes glitter like sunshine on the ocean.
Inside the house, there was a big beautiful mirror with wooden frame.
“John, go on, take a look at the mirror” says Uncle Peter. “Go on...” He repeats.
John steps forward and look inside the mirror. Inside the mirror, he saw his face.
“There’s nothing special! It’s just my face!” John shouted.
“Look again my dear…Look very deeply into the face…” Slowly Uncle Peter touched John’s shoulder and the boy looked back into the mirror.
As John looked closely to the image, the face started to change. From John’s face, the image changed to a face of a bad teenage boy with hatred look and frown face. John was so irritated by his look. Then, the face changed again. It became a face of an adult, a very bad adult. His eyes were not shining like Uncle Peter’s. The man’s face was so unhappy, as if he got the whole world’s problems on his shoulder. “I hate this guy’s face!” John said with hatred. Then, the face started to change again. Now, a face of an old folk appeared. His look was so frightening. He looked like a bad witch. His frown thin lips and difficult eyes seem so stressful. He looked so unhappy. John was so frighten by the old man’s look that he closed his eyes with his hands immediately and cried.
“Why are you crying my son?” Uncle Peter held John’s hands.
“Who’s that man, that old man? He looks so bad…I’m so scared!” said John.
“He is you…” answered Uncle Peter with calm.
____________
**Vibrations of C[S@](=O)/C=C/[C@H](O)CCl, C5H9ClO2S (computed, isolated molecules, harmonic)**

Frequencies (harmonic, cm-1): 45, 71, 91, 124, 170, 213, 230, 253, 286, 347, 390, 413, 465, 508, 607, 695, 756, 781, 830, 873, 952, 973, 978, 997, 1056, 1118, 1150, 1178, 1223, 1264, 1285, 1311, 1331, 1378, 1428, 1454, 1472, 1476, 1686, 3003, 3044, 3094, 3152, 3159, 3161, 3166, 3200, 3804
Zero-point energy: 362.7 kJ/mol
Entropy at 298.15 K (vibrations below 60 cm^-1 counted as 60): 434.0 J/(mol K)
Rotational constants (GHz): 3.580, 0.408, 0.380

* * *

# Isomers, calculated (gas phase, 298.15 K)

## C3H4ClNO (±0.7 kJ/mol)

isomer                ΔH relative to the lowest isomer listed (kJ/mol)
O=C[C@@H]1N[C@H]1Cl   0
O=C[C@@H]1N[C@@H]1Cl  7

## C11H19NS (±1 kJ/mol)

isomer                                     ΔH relative to the lowest isomer listed (kJ/mol)
C1CC[C@@H]2[C@@H](C1)CS[C@@H]1CCN[C@@H]21  0
C1CC[C@@H]2[C@@H](C1)CS[C@H]1CCN[C@@H]21   3
C1CC[C@@H]2[C@@H](C1)CS[C@H]1CCN[C@H]21    28
C1CC[C@@H]2[C@H](C1)CS[C@@H]1CCN[C@@H]21   37

## C4H5N5O3 (±2 kJ/mol)

isomer                          ΔH relative to the lowest isomer listed (kJ/mol)
N[C@@H](Oc1cncnn1)[N+](=O)[O-]  0
CO/C=C/n1nnnc1[N+](=O)[O-]      166

## C10H12N2O2S (±1 kJ/mol)

isomer                            ΔH relative to the lowest isomer listed (kJ/mol)
c1ccc(C[C@@]23OCN[C@@H]2COS3)nc1  0
c1ccc(C[C@@]23OCN[C@H]2COS3)nc1   95

## C8H11FO2S (±0.9 kJ/mol)

isomer                      ΔH relative to the lowest isomer listed (kJ/mol)
C=C[C@@H](CF)S/C=C\OC(C)=O  0
C=C[C@@H](CF)S/C=C/OC(C)=O  5

## C5H8N2O2 (±1.7 kJ/mol)

isomer                 ΔH relative to the lowest isomer listed (kJ/mol)
C[C@@](N)(C#N)CC(=O)O  0
CC[C@@](O)(C#N)C(N)=O  15
CC(=O)N[C@@](C)(O)C#N  19
CC(=O)NC[C@@H](O)C#N   33
C#C[C@@](N)(O)CC(N)=O  144

## C12H16 (±2 kJ/mol)

isomer                     ΔH relative to the lowest isomer listed (kJ/mol)
C=CC(C)(C)Cc1ccccc1        0
CCc1cccc(C2CCC2)c1         21
CC(C)c1cccc(C2CC2)c1       23
C=CC(C=C)C[C@@H](C#CC)C=C  293

## C11H10F3NO2S (±1.2 kJ/mol)

isomer                                ΔH relative to the lowest isomer listed (kJ/mol)
O/N=C/[C@@H]1Cc2cc(OC(F)(F)F)ccc2CS1  0
O/N=C\[C@@H]1Cc2cc(OC(F)(F)F)ccc2CS1  3

* * *

Conformers, calculated (isolated molecules, atoms numbered as in the SMILES, hydrogens last, ±0.004 eV)

**C#C[C@H]1CCNC[C@@H]1C(=O)Cc1ccc(OC(=O)C2CC2)nn1**

| conformer | shape | ΔE (eV) |
| --- | --- | --- |
| 1 | C7-C8-C9-O10 -123°; C8-C9-C11-C12 -102°; C9-C11-C12-C13 -62°; C14-C15-O16-C17 58°; C15-O16-C17-O18 -1°; C2 on C3 axial; C9 on C8 axial | 0.000 |
| 2 | C7-C8-C9-O10 94°; C8-C9-C11-C12 161°; C9-C11-C12-C13 64°; C14-C15-O16-C17 60°; C15-O16-C17-O18 -1°; C2 on C3 equatorial; C9 on C8 equatorial | 0.033 |
| 3 | C7-C8-C9-O10 -105°; C8-C9-C11-C12 -144°; C9-C11-C12-C13 -72°; C14-C15-O16-C17 -67°; C15-O16-C17-O18 2°; C2 on C3 axial; C9 on C8 axial | 0.041 |
| 4 | C7-C8-C9-O10 -71°; C8-C9-C11-C12 -67°; C9-C11-C12-C13 -77°; C14-C15-O16-C17 -53°; C15-O16-C17-O18 0°; C2 on C3 axial; C9 on C8 axial | 0.061 |
| 5 | C7-C8-C9-O10 66°; C8-C9-C11-C12 45°; C9-C11-C12-C13 -133°; C14-C15-O16-C17 100°; C15-O16-C17-O18 -6°; C2 on C3 equatorial; C9 on C8 equatorial | 0.072 |

**C#C[C@H]1CCNC[C@@H]1N[C@](C=C)(/C=N/O)c1nnsn1**

| conformer | shape | ΔE (eV) |
| --- | --- | --- |
____________
The page goes on here.
John was so shocked hearing the answer. He can’t believe it. He shouted at Uncle Peter, “You are lying to me! You fat liar!I wanna go home!” Uncle Peter smiled with patience.
“Dear John, I am not lying. All the faces you saw just now are your faces in the future if you don’t change your attitude now. The boy, the man, and the old folk are actually you. Can’t you see they all got blue eyes and wavy yellow hair like you? John, my dear, what you do today will affect your future. Whoever you are today, determines who you are in the future. If you don’t change now, no one will want to be your friends and you’ll be a very unhappy teenager later, than you will be a very unhappy man in the future as you don’t have friends and no one will marry you and finally you will die as a very unhappy old man that has nothing in his life except his frown lips and hatred look. John, go and smile for the rest of the world is yours when you love and enjoy being you.”
John felt so sad and angry with Uncle Peter’s words. He knows Uncle Peter was right but he just cannot accept it. He ran out of the house and went to his house. In his room, he cried so hard realizing that Uncle Peter was so right about everything. John stood up and walked to a mirror in his room. He looked into the mirror. Then, John smiled. He smiled for the first time in his life. He smiled and felt the relief in him. He smiled and he saw a very beautiful pair of blue eyes started to shine on his face. He smiled and realized that he actually, has a very beautiful pair of red lips and red cheeks. John is actually a very handsome boy.
Since that day, John always smiles. He never shouts and scolds anymore. He has a lot of friends and everyone loves him. The End.
See, life is as easy as changing your face from frowning to smiling. It’s just the matter of either you want it or not.
Life is daily pop quizzes. The questions are prepared by Allah and the guide book for study is Al Quran and Sunnah, and everyday we answer our quizzes based on what we understand from these two holy references. We never know our true results until the Day of Judgment. But Allah knows everything. He ‘marks’ our papers and gives us our marks and grades. What we do today, of course, affect the day after tomorrow and eventually the future, but the most important thing for us to ponder upon, what we do today on this ‘dunya’ will later affect what we will face in the ‘akhiroh’. Wallahu a’lam
(I dedicated this post to all my friends in KMB especially to my tomato-Look Forward!… trust me, we all gonna make it…inshaAllah ^_^)